You Can’t Get Over Your Ex, Until You F*** The Next.
That’s right. I said it. And it has never been more true than now, as you slowly give back all the things Universal Analytics left at your house, and remember the years you spent together learning, and growing. Will you ever love someone, or something as much?
Quit your bitchin’. As the resident best friend everyone needs during a breakup, I am going to help you — no, force you — to throw the air fryer out the window, and forget the accordion-menu-hell it took to find how many organic users came to your website last month. There’s new blood in town. And I’ve already gone fishing. So let’s eat.
The GA4 Reports Dashboard: First Look
When we open GA4, we land on a customizable Reports Snapshot. You select the metrics that are relevant to your business — users, engagement, acquisition, organic, location, etc. — and select the corresponding card module to show on your dashboard. It’s as if you get to select the best qualities in your new partner to wake up to every morning.
Reviewing a Reports Snapshot together, and some of the modules we’ve chosen as important for one of our clients, will make this dashboard view, and your first look at GA4, easier to understand and less overwhelming.
Users and User Engagement
The top left card shows your website users, new users, and the time they’ve spent on your site. If this isn’t love at first sight, my dear you may need a new friend. How many minutes combined do you think you and I have spent squinting at the tables on the screen moving our pupils right to left hoping to land in the right intesection of row and column without losing our place? Bravo, GA4. Already better than our ex.
The red alert triangle in the top right lets us know Google will only start sharing data when it meets the amount of data they’ve selected for their threshold of this metric. It’s like Google will not put their walls down in this new relationship until they’ve gained some trust.
Users on Your Site in the Last 30 Minutes
The first thing I think about when I see the number of people on this client’s site in the last 30 minutes is they better have a chat feature on the site, with built-in logic. This way they can continue with their day while a robot brings them leads. The second thing I think about is checking Tag Assistant to see if they have a heat map documenting each of these users actions and engagements. Are they giving your site the look and look away, or did Brad slide onto the barstool next to you, and ask if you want to get out of there because it’s too noisy?
Back to the card, we can also very quickly see if we need to exclude any acquisition locations. Unlike the red triangle above, this happy green circle lets us know that Google is pulling and sharing 100% of the data they have.
Website user activity in the past 30 days
It’s clear that GA4 wants us to stop futzing around. No more shooting the shit — let’s see all your baggage on the table from the beginning. This chart shows us how many users came to the website in the past one, seven, and 30 days, which are metrics that we would have toggled between in the calendar feature in the top right of Universal Analytics for at least a solid minute and half. Less work, more reward. Sounds healthy to me.
Acquisition: Where do Users Come From?
Now she’s a beauty. More best friend points for GA4 getting straight to the point in this easy to understand chart. Find out where most of your users to your website are coming from in one shot. Gone are the days of scrolling and clicking to find that pesky source/medium. I know, change isn’t easy. If you are still craving more pillow talk because you need to know more than where he’s from to go back to his place, click “View user acquisition” for the charts and tables, filtering, and comparing.
How many users are returning?
Dare I say I don’t believe the honeymoon phase will ever end with GA4? Clicking into this module will allow us to see new and returning user information and their activity over time. Remember, in GA4, everything is customizable which means you can create your own “cohort” (a group of users who share a common characteristic), and analyze how they behave together over time. How great would it be if we could see the behaviors over time of our new partner in a chart. We’d then know if that quirk was a one-off or ongoing, giving us the data we need to make strategic relationship decisions moving forward.
Pageviews by Page Title
Do you ever get mad at your partner because you just want them to say what they’re saying in a different way? This is how I feel about pageviews by page title. Some websites, maybe even yours, have url strings that are way too long and often not representative of the page itself.
Here, GA4 is providing us with a simple page title, which tells us exactly what page we are looking. How many exes could we have gone through much faster if we saw what was really behind that pretty smile from the get go?
Organic User Search by Clicks
With the addition of this module to your dashboard, you have upgraded from a homeless, but attractive Colleen Hoover neighbor to a Best in Boston restaurant owner. Yes, he was the same guy, but an upgraded version that gave Lily exactly what she needed.
We get keywords!!
This particular card shares organic search by clicks. Our agency has fancy paid tools that tell us tons of information about your keywords, but now you can see some information for free – but just the tip. You likely still need your best friend to analyze that data and tell you what to do with it, but we’re happy for you nonetheless.
Users by Interests
Users by interests is an extremely helpful metric if you begin to run paid advertisements. Adding audiences to your campaigns will narrow your target for a more qualified traffic to your site. Think of this as checking off the boxes in your dating profile — you no longer need — for only dog lovers, adventurers, and spicy food. It gets those cat people to stay away.
This can also help you in building your company’s persona. We already know Brad frequents the local pub and doesn’t like loud noises. Now we know he is a home and garden enthusiast, and we have been wanting to grow our own basil. Your place or mine, Brad?
Users by Screen Resolution
As a creative agency that builds beautiful responsive websites, this metric is icing on the cake. Your new man knows every word to “We Didn’t Start The Fire” by Billy Joel and is still made Jack didn’t get on the raft. Jackpot!
If you see for some reason the majority of your traffic is coming from a screen resolution at which your site looks out of wack, it may be time to consider some back end development work to give your users the proper user experience. No comment. 🙂
It Was Great Run Universal Analytics, But We Are Team GA4
As with any new software, it takes time to learn. Diving into these modules, creating your own reports, learning feature shortcuts, and building a system that works best for each client will be worth that time. This next-generation measurement tool means more comprehensive findings and learnings and a more streamlined and specific path forward making your marketing efforts more valuable than ever.
We see the end of a good run. Get ahead of the curve and start learning GA4 now before Google stops processing data in July 1st. We will continue to post new blogs on important system functions, but in the meantime, give us a shout so you can talk to an expert and we can help answer your questions.

Give each line further on that contains "the".

=====
# Conformers (calculated, gas phase, atoms numbered as in the SMILES, hydrogens last, from a machine-learned potential, ±0.004 eV)

## N#C[C@H]1CC[C@@H]1C(N)=O

conformer	shape	ΔE (eV)
1	C5-C6-C7-N8 129°; C6-C7-N8-H16 9°	0.000
2	C5-C6-C7-N8 99°; C6-C7-N8-H16 -177°	0.050

## C#Cc1nc(C(C)=O)sc1/C=N/c1nnon1

conformer	shape	ΔE (eV)
1	N4-C5-C6-C7 1°; S9-C10-C11-N12 0°; C11-N12-C13-N14 0°	0.000
2	N4-C5-C6-C7 0°; S9-C10-C11-N12 -180°; C11-N12-C13-N14 1°	0.169

## COC(=O)c1n[nH]nc1C(=O)Cc1ccnnc1

conformer	shape	ΔE (eV)
1	C1-O2-C3-O4 4°; O2-C3-C5-N6 -130°; N8-C9-C10-O11 -162°; C9-C10-C12-C13 77°; C10-C12-C13-C14 71°	0.000
2	C1-O2-C3-O4 -1°; O2-C3-C5-N6 -40°; N8-C9-C10-O11 151°; C9-C10-C12-C13 -68°; C10-C12-C13-C14 -67°	0.003
3	C1-O2-C3-O4 5°; O2-C3-C5-N6 -130°; N8-C9-C10-O11 -161°; C9-C10-C12-C13 76°; C10-C12-C13-C14 -103°	0.014
4	C1-O2-C3-O4 5°; O2-C3-C5-N6 -122°; N8-C9-C10-O11 -171°; C9-C10-C12-C13 -84°; C10-C12-C13-C14 -65°	0.015
5	C1-O2-C3-O4 0°; O2-C3-C5-N6 49°; N8-C9-C10-O11 -164°; C9-C10-C12-C13 -88°; C10-C12-C13-C14 -67°	0.029
=====

# Conformers (calculated, gas phase, atoms numbered as in the SMILES, hydrogens last, from a machine-learned potential, ±0.004 eV)